When I was around seven-years-old, I recall watching in amusement as my young cousin started to scale the tall bookcase in his family room wearing nothing but a diaper. My sisters and I giggled as he climbed, but our fun (at his expense) was quickly over when his parents walked in the room, gasped, swiftly lifted my cousin off the bookcase, and reprimanded us. Thankfully, the bookcase was a sturdy wooden built-in. The outcome could have been horribly different.
You’re probably very aware of the typical hazards in your home and you’ve likely taken precautions to protect yourself and your family. You’ve installed working fire alarms and carbon monoxide detectors; you clean your clothes dryer and its lint trap regularly; follow all kitchen safety tips; keep blind cords out of children’s reach; and you’ve baby-proofed your home from top to bottom. However, there are other everyday items that pose safety risks that sometimes fly under the radar.
1. Furniture.
What follows is simulation data that someone left in the page.
~~~
Lowest-energy products of mixtures of solids, 0 K (computed, machine-learned potential)

3 PbI2 + 2 Ti = 3 Pb + 2 TiI3   -47 ± 5 kcal/mol
YCl3 + BeCl2: no products of lower energy found
NdBr3 + WBr6: no products of lower energy found
5 Tm2Te3 + 3 Tl2Te3 = 4 TmTe3 + 6 TmTlTe2   -37 ± 30 kcal/mol
Er2S3 + IrS2: no products of lower energy found
21 PdSe2 + 28 In = 6 Pd2In + 11 In2Se3 + 9 PdSe   -794 ± 40 kcal/mol
CaO + Th: no products of lower energy found
Hf3N4 + 2 Pm = Hf3N2 + 2 PmN   -49 ± 17 kcal/mol
~~~
(end of the data)
Dressers, bookshelves and even televisions can be a tipping hazard. In fact, Health Canada states that each year there are hundreds of incidents of furniture tipping over onto children under the age of 10. So, it’s important to anchor these items to the floor or wall with appropriate angle braces, anchors or safety straps. Check out Health Canada’s recommendations to help prevent the risk of injury.
2. Windows.
Don’t rely on window screens to prevent someone from falling out of a window. Make sure windows are locked, or if you have them open, use childproof window guards (available at most local hardware or home safety stores). Also, move any furniture like chairs, or cribs away from windows to prevent children from climbing onto window sills.
3. Button batteries.
During the holiday season, I stocked up on button batteries to use in some trendy battery-operated string lights and I marveled at how they amped up my holiday decorating. While these coin-sized batteries are certainly handy, if a child swallows one, it can cause choking and internal burns in as little as two hours. So keep these batteries in a hard-to-reach cupboard.
4. Laundry pods.
Products are always being enhanced to make our lives easier. Think about single use “laundry pods” that are pre-measured and can be tossed into the washing machine. These lightweight, squishy, colourful packets are very attractive to young kids with inquisitive minds. But if they are ingested, they’re poisonous and can cause abdominal pain, vomiting or difficulty breathing. Children’s Health & Safety Association recommends storing these items high up and out of children’s reach. Also, it’s a good idea to install safety locks on cabinets where you store cleaning or chemical items.
5. Chests with latches.
As the head honcho of organization in my home, I pride myself on my “everything has its place” rule. From baskets to funky colour-coded bins and chests, all items are tucked away neatly. If you have heavy toy or “hope” chests with lids that latch shut, these could entrap a child as they reach down to pull something out. To avoid this, be sure to remove latching locks, and check chests to see if they have ventilation holes.
6. Dishwashers.
This appliance is so convenient, but it gives children easy access to sharp utensils and detergent that can be swallowed. When stocking the dishwasher, make sure to point utensils downward and don’t fill the dispenser with detergent until you’re ready to run the load. Also, keep the dishwasher closed and latched when not in use.
7. Vitamins and prescription medications.
Children’s vitamins are colourful and sweet, which may tempt them to take more than the recommended daily dosage. Aside from making sure the childproof lid is always secure, store bottles in hard-to-reach places. In terms of prescription medications, according to Drug Free Kids Canada, thousands of teens take prescriptions not actually prescribed to them. Secure your medications by installing a medicine cabinet with a lock and key, storing prescription drugs in a safe or locked drawer, and disposing of unused medication safely by returning them to a local pharmacy.
8. Latex balloons.
No party is complete without balloons! However, latex balloons are a choking hazard for humans and animals. Supervise kids if they’re playing with balloons and never let them blow up balloons until they are older. Also, if a balloon pops, find and throw away all the pieces immediately.
9. Hand-me-downs.
As the youngest of three girls, I certainly had my share of hand-me-downs. It’s a great cost-savings measure and it lets you enjoy some of the gear your siblings played with. But before you pass the toys down to younger kids, make sure they don’t have broken or missing parts and that they still meet safety regulations and haven’t been recalled.
10. Garage doors.
Make sure your garage doors are in good working order by testing them regularly to make sure they retract when an object is in its path. If not, this could injure someone walking or standing underneath them. If your doors are in need of repair, make sure to call a professional.
11. Baby oil.
I remember when I was getting ready to bring my newborn daughter home from the hospital, one of the nurses gave me a quick “things you probably don’t know” chat (thank you, Rose!). One of her tips was never to leave baby oil where my daughter could reach it. If ingested, it can cause serious lung damage or even death. While these bottles have child-resistant packaging, always make sure the cap is screwed on tightly and it’s stored up high and out of reach.
12. Purses.
Think about how often you come home or have visitors over and purses and backpacks are placed on the floor. It only takes a few seconds for a small child to get into that bag where there may be items like medication, coins, hard candy or sharp objects. To prevent children from reaching in and playing with these objects or placing them in their mouths, place purses and bags in a closet or up high on a shelf where children can’t reach them.
13. Magnets.
Reminders and children’s artwork are often displayed on a fridge with magnets, but these can be dangerous to kids as they are a choking hazard. It’s a good idea to keep the lower part of your refrigerator free of magnets and check toys to make sure they are free of magnetic pieces that can be removed.
14. Charging cords.
You’ve got to love the digital age we live in. I don’t know about you, but I’ve got chargers for our phones, tablets and laptops practically in every room. They’re never far from reach. But if you have little ones at home, they can get an electric shock if they bite into the cord or put the charging end into their mouth. It’s best to keep these cords and wires tucked out of sight and out of reach.
15. Household plants.
Sure we all want to bring the outdoors indoors with some lush greenery, but choose wisely as some plants and flowers may be poisonous to children and pets if ingested. Check out abouthealthkids.ca, a SickKids® website, for a list of some poisonous plants, tips on how to keep kids safe, and instructions on what to do if they ingest a toxic plant.
Take some time and look around your home for some of these household hazards and make sure to keep the safety lines of communication open with your family.
Have any other common household items that can be a safety risk? Let us know in the comments below.